Greetings, y’all. I’m T.D. Walker, and I’m delighted to be a part of the Freethought Blogs network. I’ve been blogging at my website, Freethinking Ahead, for a few years now, and my intention as I transition the blog is to implement and continue some of the projects I planned for that site here.
About Freethinking Ahead
My primary aim for this blog is summarized in its tagline: science fiction, feminism, and freethought. Many of us freethinkers are science fiction (hereafter SF) fans, and many of us have been influenced by SF. But I also think there’s much to be explored in the way our secularism influences our reading of the genre in turn. Such explorations should also examine the way we view issues of gender, class, race, and so on as well.
-- a table of results --
=====
# Relaxed crystal structures (computed, from a machine-learned potential, ±0.04 eV per atom)

### CuTb2Te2S2O14
Space group P-1 (No. 2), 21 atoms in the conventional cell
Cell: a = 5.158 Å, b = 7.827 Å, c = 8.106 Å, α = 62.34 °, β = 74.01 °, γ = 85.15 °
Tb ×2 at 0.9329 0.7499 0.9807; neighbours 8 O at 2.28–2.51 Å
Cu ×1 at 0.0000 0.0000 0.5000; neighbours 6 O at 1.94–2.29 Å
Te ×2 at 0.4926 0.7293 0.6525; neighbours 3 O at 1.88–1.91 Å
S ×2 at 0.2561 0.7456 0.2539; neighbours 4 O at 1.45–1.50 Å
O ×2 at 0.1509 0.5832 0.2423; neighbours 1 S at 1.48 Å, 1 Tb at 2.44 Å
O ×2 at 0.1368 0.7445 0.4390; neighbours 1 S at 1.45 Å, 1 Cu at 2.29 Å
O ×2 at 0.5508 0.7401 0.2192; neighbours 1 S at 1.47 Å, 1 Tb at 2.33 Å
O ×2 at 0.1785 0.9200 0.0951; neighbours 1 S at 1.50 Å, 2 Tb at 2.42–2.51 Å
O ×2 at 0.2567 0.5597 0.8877; neighbours 1 Te at 1.88 Å, 2 Tb at 2.32–2.35 Å
O ×2 at 0.7294 0.8124 0.7428; neighbours 1 Te at 1.88 Å, 1 Cu at 2.03 Å, 1 Tb at 2.28 Å
O ×2 at 0.2544 0.9283 0.6565; neighbours 1 Te at 1.91 Å, 1 Cu at 1.94 Å, 1 Tb at 2.49 Å
Volume 278.3 Å³ per formula unit, formation energy -43.58 eV per formula unit

### CuTm2Te2S2O14
Space group P-1 (No. 2), 21 atoms in the conventional cell
Cell: a = 5.121 Å, b = 7.766 Å, c = 8.024 Å, α = 62.44 °, β = 73.90 °, γ = 84.99 °
Tm ×2 at 0.9325 0.7493 0.9805; neighbours 8 O at 2.23–2.50 Å
Cu ×1 at 0.0000 0.0000 0.5000; neighbours 6 O at 1.94–2.27 Å
Te ×2 at 0.4926 0.7266 0.6556; neighbours 3 O at 1.87–1.91 Å
S ×2 at 0.2566 0.7471 0.2511; neighbours 4 O at 1.45–1.49 Å
O ×2 at 0.1468 0.5849 0.2392; neighbours 1 S at 1.48 Å, 1 Tm at 2.39 Å
O ×2 at 0.1392 0.7448 0.4390; neighbours 1 S at 1.45 Å, 1 Cu at 2.27 Å
O ×2 at 0.5534 0.7384 0.2156; neighbours 1 S at 1.47 Å, 1 Tm at 2.28 Å
O ×2 at 0.1782 0.9231 0.0921; neighbours 1 S at 1.49 Å, 2 Tm at 2.39–2.50 Å
O ×2 at 0.2516 0.5578 0.8912; neighbours 1 Te at 1.87 Å, 2 Tm at 2.29–2.30 Å
O ×2 at 0.7294 0.8114 0.7471; neighbours 1 Te at 1.88 Å, 1 Cu at 2.03 Å, 1 Tm at 2.23 Å
O ×2 at 0.2526 0.9274 0.6603; neighbours 1 Te at 1.91 Å, 1 Cu at 1.94 Å, 1 Tm at 2.44 Å
Volume 271.5 Å³ per formula unit, formation energy -43.72 eV per formula unit

### Cu3U4S2O34
Space group P1 (No. 1), 43 atoms in the conventional cell
Cell: a = 8.819 Å, b = 8.852 Å, c = 8.902 Å, α = 75.45 °, β = 74.24 °, γ = 69.02 °
U ×1 at 0.4707 0.3279 0.4120; neighbours 7 O at 1.78–2.49 Å
U ×1 at 0.5284 0.6735 0.5873; neighbours 7 O at 1.78–2.49 Å
U ×1 at 0.4565 0.6902 0.0737; neighbours 7 O at 1.78–2.48 Å
U ×1 at 0.5429 0.3112 0.9255; neighbours 7 O at 1.78–2.48 Å
Cu ×1 at 0.0030 0.9972 0.5042; neighbours 4 O at 1.90–1.93 Å
Cu ×1 at 0.0143 0.1481 0.9380; neighbours 5 O at 1.81–2.24 Å
Cu ×1 at 0.9832 0.8512 0.0620; neighbours 5 O at 1.81–2.25 Å
S ×1 at 0.5043 0.0093 0.7480; neighbours 4 O at 1.47 Å
S ×1 at 0.4961 0.9916 0.2512; neighbours 4 O at 1.47 Å
O ×1 at 0.0833 0.1434 0.5664; neighbours 1 O at 1.26 Å, 1 Cu at 1.93 Å
O ×1 at 0.9198 0.8581 0.4358; neighbours 1 O at 1.26 Å, 1 Cu at 1.92 Å
O ×1 at 0.4921 0.5951 0.3526; neighbours 3 U at 2.36–2.49 Å
O ×1 at 0.5067 0.4063 0.6469; neighbours 3 U at 2.36–2.49 Å
O ×1 at 0.0398 0.9644 0.8676; neighbours 2 Cu at 1.81 Å
O ×1 at 0.9569 0.0352 0.1324; neighbours 2 Cu at 1.81 Å
O ×1 at 0.0603 0.2312 0.2449; neighbours 1 O at 1.21 Å
O ×1 at 0.9416 0.7636 0.7564; neighbours 1 O at 1.21 Å
O ×1 at 0.5030 0.4137 0.1459; neighbours 3 U at 2.26–2.28 Å
O ×1 at 0.4958 0.5879 0.8531; neighbours 3 U at 2.26–2.28 Å
O ×1 at 0.2575 0.4476 0.4501; neighbours 1 U at 1.78 Å
=====
The text goes on here.
To that end, I’m planning on a few projects for Freethinking Ahead:
- Q&As with Secular SF Authors, Editors, and Fans: How has reading and watching SF been influential to atheists? And how does their atheism affect their consumption (and creation as the case may be) of SF?
[a table of results, not part of this piece]
'''
# Crystal structures (computed, from a machine-learned potential, ±3 kJ/mol per atom)

Rb3TmS3O12
Space group Cc (No. 9), 76 atoms in the conventional cell
Cell: a = 10.498 Å, b = 15.118 Å, c = 9.248 Å, β = 124.43 °
Rb ×4; neighbours 8 O at 2.79–3.30 Å
Rb ×4; neighbours 11 O at 2.83–3.71 Å
Rb ×4; neighbours 10 O at 2.87–3.75 Å
Tm ×4; neighbours 7 O at 2.18–2.43 Å
S ×4; neighbours 4 O at 1.46–1.49 Å
S ×4; neighbours 4 O at 1.45–1.49 Å
S ×4; neighbours 4 O at 1.46–1.50 Å
O ×4; neighbours 1 S at 1.49 Å, 1 Tm at 2.25 Å, 2 Rb at 2.94–3.62 Å
O ×4; neighbours 1 S at 1.46 Å, 3 Rb at 2.84–3.00 Å
O ×4; neighbours 1 S at 1.49 Å, 1 Tm at 2.18 Å, 2 Rb at 3.71–3.75 Å
O ×4; neighbours 1 S at 1.46 Å, 3 Rb at 2.80–3.04 Å
O ×4; neighbours 1 S at 1.45 Å, 3 Rb at 2.88–3.07 Å
O ×4; neighbours 1 S at 1.48 Å, 1 Tm at 2.29 Å, 2 Rb at 2.96–3.69 Å
O ×4; neighbours 1 S at 1.48 Å, 1 Tm at 2.35 Å, 1 Rb at 2.79 Å
O ×4; neighbours 1 S at 1.49 Å, 1 Tm at 2.43 Å, 3 Rb at 2.93–3.54 Å
O ×4; neighbours 1 S at 1.46 Å, 3 Rb at 2.83–3.15 Å
O ×4; neighbours 1 S at 1.50 Å, 1 Tm at 2.22 Å, 2 Rb at 2.92–3.53 Å
O ×4; neighbours 1 S at 1.46 Å, 3 Rb at 2.87–2.92 Å
O ×4; neighbours 1 S at 1.49 Å, 1 Tm at 2.27 Å, 2 Rb at 3.13–3.17 Å
Volume 302.6 Å³ per formula unit, formation energy −4198 kJ/mol

---

RbTmS2O9
Space group P2_1/c (No. 14), 52 atoms in the conventional cell
Cell: a = 9.717 Å, b = 8.847 Å, c = 10.174 Å, β = 118.34 °
Rb ×4; neighbours 11 O at 2.74–3.65 Å
Tm ×4; neighbours 9 O at 2.29–2.67 Å
S ×4; neighbours 4 O at 1.47 Å
S ×4; neighbours 4 O at 1.46–1.48 Å
O ×4; neighbours 1 S at 1.48 Å, 1 Tm at 2.36 Å, 1 Rb at 2.92 Å
O ×4; neighbours 1 S at 1.47 Å, 1 Tm at 2.32 Å, 1 Rb at 3.01 Å
O ×4; neighbours 1 S at 1.46 Å, 1 Tm at 2.31 Å, 1 Rb at 2.99 Å
O ×4; neighbours 1 S at 1.47 Å, 1 Tm at 2.45 Å, 1 Rb at 2.75 Å
O ×4; neighbours 1 Tm at 2.67 Å, 1 Rb at 3.40 Å
O ×4; neighbours 1 S at 1.48 Å, 1 Tm at 2.36 Å, 1 Rb at 2.89 Å
O ×4; neighbours 1 S at 1.47 Å, 1 Tm at 2.46 Å, 1 Rb at 2.74 Å
O ×4; neighbours 1 S at 1.47 Å, 1 Tm at 2.29 Å, 2 Rb at 3.06–3.65 Å
O ×4; neighbours 1 S at 1.47 Å, 1 Tm at 2.29 Å, 2 Rb at 3.06–3.61 Å
Volume 192.5 Å³ per formula unit, formation energy −2497 kJ/mol

---

Rb3VS2O10
Space group P2/c (No. 13), 64 atoms in the conventional cell
Cell: a = 11.560 Å, b = 8.329 Å, c = 11.995 Å, β = 109.17 °
Rb ×4; neighbours 10 O at 2.83–3.37 Å
Rb ×4; neighbours 11 O at 2.86–3.51 Å
Rb ×2; neighbours 8 O at 2.88–3.00 Å
Rb ×2; neighbours 8 O at 2.77–3.21 Å
V ×4; neighbours 5 O at 1.61–2.07 Å
S ×4; neighbours 4 O at 1.44–1.52 Å
S ×4; neighbours 4 O at 1.46–1.54 Å
O ×4; neighbours 1 S at 1.45 Å, 3 Rb at 2.88–2.96 Å
O ×4; neighbours 1 S at 1.46 Å, 4 Rb at 2.88–3.51 Å
O ×4; neighbours 1 S at 1.54 Å, 1 V at 1.94 Å, 2 Rb at 2.97–3.38 Å
O ×4; neighbours 1 S at 1.44 Å, 3 Rb at 2.83–3.21 Å
O ×4; neighbours 1 V at 1.61 Å, 2 Rb at 2.88–3.33 Å
O ×4; neighbours 1 S at 1.46 Å, 3 Rb at 2.86–2.93 Å
O ×4; neighbours 1 S at 1.51 Å, 1 V at 2.05 Å, 2 Rb at 2.97–3.19 Å
O ×4; neighbours 1 V at 1.63 Å, 3 Rb at 2.87–3.00 Å
O ×4; neighbours 1 S at 1.52 Å, 1 V at 2.07 Å, 3 Rb at 2.96–3.37 Å
O ×4; neighbours 1 S at 1.46 Å, 4 Rb at 2.77–3.39 Å
Volume 272.7 Å³ per formula unit, formation energy −3256 kJ/mol

---

RbVSO6
Space group P2_12_12_1 (No. 19), 36 atoms in the conventional cell
Cell: a = 5.552 Å, b = 8.842 Å, c = 10.615 Å
Rb ×4; neighbours 12 O at 2.83–3.71 Å
V ×4; neighbours 6 O at 1.59–2.44 Å
S ×4; neighbours 4 O at 1.44–1.53 Å
O ×4; neighbours 1 S at 1.53 Å, 1 V at 2.01 Å, 2 Rb at 3.01 Å
'''
-- end --
- Reflections on SF: Reading SF can act as a sort of thought experiment, giving us ground as readers to explore social issues. What can we, as secular readers (or viewers, depending on the media), get out of classic and contemporary SF, aside from appreciating the story as a story?
- Recommended Readings: Essays, articles, and SF from around the web.
- Reading Group: Good blogs should foster dialog on their subjects. I’d like to start a monthly “reading group” series to discuss some of the above questions with regard to SF novels, non-fiction books, and if folks are interested short story and poetry collections. I’m happy to take recommendations for books, and I’ll create another post for that.
I’ll post more about each in the coming days.
About Me
And a few words about myself. I’ve been an atheist for over two decades now, and more recently, I’ve become more concerned about how I can be a better secular humanist and freethinker. For the past few years, I’ve been active in local and national secular groups as an organizer, writer, and volunteer.
Reading science fiction played an integral part in shaping my worldview–I credit SF classics such as Childhood’s End, Clarke’s novel featuring peaceful aliens with a demonic appearance, for helping me work through the questions I’d had about religion as a young teenager. And I find that coming back to SF is useful in exploring questions I have about society as it has been, as it is, and as it could be.
What follows is a data listing that someone left in the piece.
=====
Polymorphs of KAuC2N2 (computed, ±4 kJ/mol)

A) P1, 140.8 Å³ per formula unit, relative energy 350.0 kJ/mol; a = 7.564 Å, b = 8.054 Å, c = 8.272 Å, α = 79.3 °, β = 63.7 °, γ = 69.2 °
   K: 3 to 4 N at 2.80–3.09 Å
   C: 1 N at 1.16 Å, 1 C at 1.38 Å
   N: 1 C at 1.16 Å, 1 to 2 K at 2.80–3.09 Å
B) R-3, 130.3 Å³ per formula unit, relative energy 0.0 kJ/mol; a = 7.129 Å, c = 26.630 Å
   K: 6 N at 2.79–2.84 Å
   Au: 2 C at 1.98 Å
   C: 1 N at 1.17 Å, 1 Au at 1.98 Å
   N: 1 C at 1.17 Å, 3 K at 2.79–2.84 Å

---

Polymorphs of KAuI4O12 (±3 kcal/mol)

a) C2, 280.8 Å³ per formula unit, relative energy 0.0 kcal/mol; a = 13.306 Å, b = 5.355 Å, c = 8.347 Å, β = 109.2 °
   K: 12 O at 2.73–3.37 Å
   Au: 4 O at 1.97 Å
   I: 3 O at 1.79–1.89 Å
   O: 1 I at 1.79–1.89 Å, 0 to 2 K at 2.73–3.37 Å, 0 to 1 Au at 1.97 Å
b) P1, 287.2 Å³ per formula unit, relative energy 0.0 kcal/mol; a = 5.629 Å, b = 7.151 Å, c = 8.100 Å, α = 105.2 °, β = 93.5 °, γ = 111.9 °
   K: 10 O at 2.71–3.48 Å
   Au: 4 O at 1.97–1.98 Å
   I: 3 O at 1.78–1.90 Å
   O: 1 I at 1.78–1.90 Å, 0 to 1 K at 2.71–3.48 Å, 0 to 1 Au at 1.97–1.98 Å

---

Polymorphs of KAuO2 (±7 meV/atom)

1) Pmmm, 61.7 Å³ per formula unit, relative energy 0 meV/atom; a = 2.998 Å, b = 3.546 Å, c = 5.808 Å
   K (0.500, 0.000, 0.000): 8 O at 2.80 Å
   Au (0.500, 0.500, 0.500): 4 O at 2.01 Å
   O (0.000, 0.500, 0.271): 2 Au at 2.01 Å, 4 K at 2.80 Å
2) Cmcm, 73.4 Å³ per formula unit, relative energy 14 meV/atom; a = 4.096 Å, b = 12.027 Å, c = 5.958 Å
   K (0.000, 0.791, 0.250): 6 O at 2.64–2.78 Å
   Au (0.500, 0.997, 0.750): 4 O at 2.00 Å
   O (0.500, 0.889, 0.494): 2 Au at 2.00 Å, 3 K at 2.64–2.78 Å

---

Polymorphs of KB3O5 (±6 kJ/mol)

a) C2/c, 91.0 Å³ per formula unit, relative energy 0.0 kJ/mol
   K: 11 O at 2.62–3.51 Å
   B: 3 to 4 O at 1.37–1.54 Å
   O: 2 to 3 B at 1.37–1.54 Å, 1 to 3 K at 2.62–3.51 Å
b) P2_1/c, 106.6 Å³ per formula unit, relative energy 3.0 kJ/mol
   K: 7 to 10 O at 2.61–3.43 Å
   B: 3 to 4 O at 1.34–1.49 Å
   O: 2 B at 1.34–1.49 Å, 1 to 2 K at 2.61–3.43 Å


## Relaxed crystal structures (computed, ±0.05 eV/atom)

NaSn2Nb2SiP5O24
Space group P1 (No. 1), 105 atoms in the conventional cell
Cell: a = 8.605 Å, b = 8.615 Å, c = 22.304 Å, α = 89.83 °, β = 89.94 °, γ = 60.13 °
Na: neighbours 6 O at 2.37–2.69 Å
Nb: neighbours 6 O at 1.87–2.03 Å
Si: neighbours 4 O at 1.57–1.67 Å
Sn: neighbours 6 O at 1.93–2.06 Å
P: neighbours 4 O at 1.50–1.56 Å
O: neighbours 0 to 1 P at 1.50–1.56 Å, 0 to 1 Nb at 1.87–2.03 Å, 0 to 1 Si at 1.57–1.67 Å, 0 to 1 Sn at 1.93–2.06 Å, 0 to 1 Na at 2.37–2.69 Å
Volume 478.0 Å³ per formula unit, formation energy -2.569 eV/atom

LiFe2O3
Space group P-3m1 (No. 164), 6 atoms in the conventional cell
Cell: a = 2.965 Å, c = 7.282 Å
Li ×1 at 0.0000 0.0000 0.5000
Fe ×2 at 0.6667 0.3333 0.8197
O ×1 at 0.0000 0.0000 0.0000
O ×2 at 0.3333 0.6667 0.6778
Volume 55.5 Å³ per formula unit, formation energy -1.751 eV/atom
Same arrangement of atoms: Ce2ThS3, Na3BrCl2, LiHo2O3, NaLa2Se3

K3Y
Space group Fm-3m (No. 225), 16 atoms in the conventional cell
Cell: a = 9.625 Å
K ×8 at 0.7500 0.7500 0.2500
K ×4 at 0.0000 0.0000 0.5000
Y ×4 at 0.0000 0.0000 0.0000
Volume 222.9 Å³ per formula unit, formation energy 0.578 eV/atom
Same arrangement of atoms: Fe3Si, Mo3Co, Ni3Sb, BaSr3


## Tc3Q in P6_3/mmc (No. 194): Q = Re, Os, Ir and Pt (computed, ±0.05 eV per atom)

compound	a (Å)	c (Å)	volume per formula unit (Å³)	Q–Tc distance (Å)	energy of formation (eV per formula unit)
Tc3Re	5.488	4.390	57.2	2.70	0.04
=====
(end of the data)
After finishing a PhD in English several years ago, I worked as a software developer (as one does), which has given me both a good grounding in the humanities and technology.
A few years ago, I began writing SF as well, and I have poems, stories, and essays published in various venues. And I’m delighted to be able to continue the sort of writing I’ve done elsewhere that has focused on SF here in the Freethought Blogs network.
Welcome to FTB! So glad to see you here, and I look forward to reading. On the speculative fiction front, I’ve been on a Nnedi Okorafor binge. I don’t think she’s capable of writing something I wouldn’t like.
Cool. Long time SF fan & erstwhile writer here and looking forward to reading your blog.
I guess you are quite possibly familiar with them already but for good SF feminist novels I’d like to suggest Jan Marks The Ennead, Pamela Sargent’s Venus trilogy & the anthology Crown of Stars by James Tiptree Jr (Alice B. Sheldon) which are all among my favourites.
Alas, Childhood’s End was about evolutionary racial apotheosis — thinly disguised mysticism predicated on the reality of the paranormal and a teleological mindset.
At best, speculative fiction, but not science fiction.
(He did get better, and he did offer his 3rd Law, which is a good retort to goddish claims)
#1: @Caine: Thanks! Would be great to have one of Okorafor’s books as the selection for a monthly reading group post.
#2: @StevoR: Recommendations are always welcome. I’ll have the “what should we read for November?” post up shortly.
#3: @John Morales: You raise a number of good points. Part of the project of the blog is asking what do we do with classics, with those canonical authors whom we all know and who were so influential to the genre, but whose works are problematic. If I were making a recommendation now, I would steer readers to more contemporary novels, especially to younger readers as I was then.